The former director of biblical studies at the World Council of Churches (WCC), Rev. Dr Hans-Ruedi Weber, has died at the age of 97.
During his long career, Weber, who passed away on 18 October, made the Bible come alive for thousands of people through Bible studies that he coordinated with groups from many different cultures, contexts and situations.
In a tribute, WCC moderator Dr Agnes Abuom recalled first meeting Weber when she worked as an associate youth director at the WCC in 1978.
“He came with new liturgical and Bible study materials,” she said. “His face always glowed with joy as he either travelled to one of the islands or when he came back.”
Abuom thanked Weber for leaving behind a very rich liturgical and Bible study tradition. “You leave behind pillars of the word of God in our hearts and in our daily lives,” she said.
“Weber leaves behind a solid legacy to the one ecumenical movement, for which he showed great passion. He guided hundreds of Christians in developing their own gifts and skills for empowering groups, small and large, so that together they could have a deeper encounter with the biblical message,” said Rev. Prof. Dr Ioan Sauca, WCC interim general secretary.
One of Weber’s best known books was On a Friday Noon: Meditations under the Cross, which matched artworks related to the crucifixion with biblical reflections, and was translated into different languages. Another widely-circulated book, Experiments with Bible Study, introduced readers and church groups to ways of getting to know the scriptures through music, drama and images.
Born on 21 March 1923, in Ruchwil, Switzerland, Weber served at the WCC as director of the department on the laity (1955-61), associate director and professor at the Ecumenical Institute Bossey (1961-71), and director of biblical studies (1971-88).
Baldwin Sjollema, first director of the WCC’s Programme to Combat Racism, in trying to summarize what working with his friend and colleague Rev. Dr Hans-Ruedi Weber meant, wrote: “His strong convictions for the oikoumene were: a passion for the world, the oikoumene, which is God’s first love and where God is at work through judgement and salvation. The search for a fuller obedience to the biblical faith in order to receive direction for the churches‘ prophetic calling to work for reconciliation, and a fostering of an ‘ecumenical con-spiracy,’ a common spirit and vision, fighting against divided, self-sufficient church life and working for a more credible witness and service in the world. That task is hopefully still at the heart of the oikoumene, though today we may translate it in other words.”
Weber had previously served as a missionary in Central Celebes and East Java after being ordained a Swiss Reformed pastor in 1947. He obtained a doctorate in theology from the University of Geneva in 1966. After retirement from the WCC in 1988, Weber taught at the Pacific Theological College in Suva, Fiji.
In his work with the WCC, Weber travelled throughout the world to support the biblical work of churches in very diverse contexts and situations.
In 1961, Weber accompanied Lesslie Newbigin to the Malua Assembly as a young missiologist. In November 1984 Weber visited Samoa for ten days as moderator of the WCC Task Force in an attempt to heal the resentments between the Congregational Christian Church in American Samoa and Congregational Christian Church in Samoa after the separation of the two churches in 1980.
“Bible study cannot focus on the Bible only as a literary document, but also as an oral tradition in storytelling and singing, as drama in worship and in symbolic acts, as a visible word through art and as a source of meditation,” Weber once wrote.
Among Weber’s other publications are The Book That Reads Me: A Handbook for Bible Study Enablers (1995), A Laboratory for Ecumenical Life: The Story of Bossey (1996), The Militant Ministry (1963), and Power: Focus for a Biblical Theology (1989).
Read Dr Agnes Abuom's tribute to Rev. Dr Hans-Ruedi Weber
(See Weber's bibliography below)
![Conference on the Training of the Laity for their Ministry in the World, Bossey, 1956..Group with Suzanne de Dietrich and Hans-Ruedi Weber](/sites/default/files/styles/max_576x576/public/2020-10/RS4739_D4608-00.jpg?itok=dh51onKm)
Conference on the Training of the Laity for their Ministry in the World, Bossey, 1956. Group with Suzanne de Dietrich and Hans-Ruedi Weber.
Hans-Ruedi Weber: A Selected, Annotated Bibliography (1956 – 2002)
The Communication of the Gospel to Illiterates, London, SPCK, 1957.
Sponsored by the Ecumenical Institute Bossey, in Switzerland, this study on the communication of the Christian message to illiterates seeks to respond to two questions: “How can the biblical message be communicated to illiterates?” And: “What lessons can be learnt from this missionary encounter with illiterates which have a bearing on Christian communication in general?” The study was based on Weber’s year of missionary experiences in Luwuk-Banggai, Celebes island, Indonesia. Weber was a missionary of the Dutch Reformed Church in Indonesia for almost four years.
“Four Lectures on the Role of the Laity and Lay-Movements within the Life and Mission of the Church Universal,” 1958.
These lectures were given to the 1958 Conference of the Association of YMCA secretaries of Great Britain and Ireland. Their themes: I. The Laity in the Apostolic Church; II. The field is the world; III. Preparing for Holy Worldliness; IV. Today and Tomorrow.
Asia and the Ecumenical Movement 1895-1961. London, SCM, 1966.
The result of a sabbatical year as faculty of the Ecumenical Institute at Bossey. This study of ecumenical history has a double aim, writes the author. The first is “to throw a challenge to the one-sided western and Christendom-centred view of Church history”. Part 1: The pioneering work of the ecumenical youth movements in Asia; part 2 follows the development of Western missions to the Asian Church; part 3: Experiences and insights of Asian Christian and churches re witness, service and the unity of the church; part 4: The Asian contribution to the ecumenical movement.
The Militant Ministry: People and Pastors of the Early Church and Today. Philadelphia, Fortress Press, 1963.
This book is based on the Knubel-Miller lectures given in the United States in 1963. Weber uses five military notions from the New Testament and the early Church to explore the ministry of the lay people as the “militant Church”. 1.Baptized to join a struggle; 2.Sent on a mission of peace; 3.Equipped for gracious service; 4. An army of victorious victims; 5. Disarming Joy. “The first four centuries of church history are for us today more relevant than the Reformation history which happened within a still continuing corpus christianum.”
Salty Christians. Sidney, Australian Council of Churches, 1963.
This brochure, published originally by the Australian Council of Churches, is based on lay training courses ministered by Weber in Asia at the invitation of the East Asia Christian Conference. In the beginning of the preface, he announces its biblical presupposition: “all members of the Church have received particular gifts... therefore everybody has something to contribute. (5)
The Invitation: Matthew on Mission, New York, Board of Missions of the United Methodist Church, 1971.
“To help Christians to discover the specific Matthean way of witnessing to Christ”. Weber uses three ways of studying the Bible: the reproduction of a work of art (he uses Rembrandt’s “Evangelist St. Matthew with the Angel”); the intellectual work; awareness of our time and environment.
A Child? A Story for Adults, Nutfield (England), National Christian Education Council, 1979.
Weber creates the character of Gallus, a Roman legionary who belongs to the fellowship of the mysteries of Mithras, to guide the reader through a narrative Bible study of two passages of the Gospel of Mark. The Bible study takes place at Rufu’s home in Rome. Rufus was a son of Simon, who carried the cross for Jesus. Weber was inspired by his 7-year old daughter to embed exegesis in a story in 1979, the International Year of the Child.
Jesus and the Children: Biblical Resources for Study and Preaching, Geneva, WCC, 1979.
The insights gained in A Child? (see above) are developed into four comprehensive Bible studies on Jesus and the children in the synoptic gospels. Four appendices help the reader to be better equipped to use the Bible studies. Weber shows that “Jesus transcended prevailing traditions about the position and education of children”.
On a Friday Noon, Geneva, WCC, 1979. Weber quotes his fellow citizen Paul Klee: “Art does not reproduce the visible, but makes visible”. Inspired by 33 reproductions of art work “from different centuries and cultures”, he meditates on the meaning of the cross.
Experiments with Bible Study: Suggestions on Why and How to Do Them, Geneva, WCC, 1981.
There seems to be a missing link, writes Weber, “between what happens in biblical scholarship and what happens in the everyday life of Christians”. Having worked for some thirty years on Bible studies, Weber compares them “to experiments in a scientific laboratory”. These 25 experiments constitute a comprehensive handbook for what he calls “barefoot biblical teachers”.
Immanuel: The Coming of Jesus in Art and the Bible, Grand Rapids, W.B. Eerdmans, 1984.
Weber follows here the pattern of On a Friday Noon: reproductions of art work accompanied by meditation, this time on the Nativity. The book is dedicated to the sisters of the Communauté de Grandchamp, Switzerland who, by the way, have prepared the resources for the Week of Prayer for Christian Unity 2021.
Living in the Image of Christ, Geneva, WCC, 1986.
Weber returns to theme of the ministry of (“lay”) Christians in today’s world by approaching three human quests and offering Christ’s responses: The human search for wisdom and Christ the sage; the human search for justice and Christ the crucified; and the human need for identity and Christ the artist. In the last chapter, Weber revisits Ephesians chapter 4, which in the 1950s and 1960s “played an important role in the reflection on the ministry of the laity”.
The Way of the Lamb: Christ in the Apocalypse – Lenten Meditations. Geneva, WCC, 1988.
Risk books series, 36. A series of Holy Week meditations given in the Chapel of the Ecumenical Centre in Geneva, in April 1987 is the origin of this book on the Apocalypse, “meant to become a help for liturgical celebrations”. John’s Revelation “is visual theology”, Weber notes. “It must be seen in order to be understood”.
Power: Focus for a Biblical Theology, Geneva, WCC, 1989.
Between Biblical scholarship and Bible studies, Weber reviews different biblical traditions on God’s power and their convergence in Jesus Christ. He writes: “...those who want to think and act biblically in today’s world must be willing to draw out the lines from biblical power struggles to those they themselves face in their own daily life and work.”
The Book that Reads Me: A Handbook for Bible Study Enablers, 1995.
The Bible presented successively as oral tradition, literally document, drama, and visible word is the theme of this book based on a training course for Bible study enablers co-organised by the World Student Christian Federation and the World Council of Churches Ecumenical Institute at Bossey, Switzerland in 1995.
The Courage to Live: A Biography of Suzanne de Diétrich, Geneva, WCC, 1995.
A 1956 picture of Suzanne de Dietrich and Hans-Ruedi Weber sitting side by side reminds us of the ministerial succession in Bible study in the World Council of Churches. This biography was based on three years of research on her books, journals, unpublished letters, and on interviews. “To come to Suzanne de Diétrich is to take part in almost a century of world history.”
A Laboratory of Ecumenical Life: The Story of Bossey, 1946-1996, Geneva, WCC, 1996.
There are several article and monographic studies dedicated to Bossey as an experiment on ecumenical formation. But there is just one story of Bossey: Weber’s A Laboratory of Ecumenical Life, written for the 50th anniversary of the Ecumenical Institute in 1996. The book was dedicated to “the children from many nations who grew up at Bossey”, and in particular to Marc, “a boy not yet two years old when he lost his life in the pond on one of his voyages of discovery around the château”. A new edition was published in 2016, on Bossey’s 70th anniversary, with an extra chapter by Robert Welsh.
Walking on the Way: Biblical Signposts, Geneva, WCC, 2002.
'''
# Crystal structures (computed, ±0.7 kcal/mol per atom)

KNa4Cl5
Space group R-3m (No. 166), 30 atoms in the conventional cell
Cell: a = 4.022 Å, c = 49.793 Å
K ×3; neighbours 6 Cl at 3.04 Å
Na ×6; neighbours 6 Cl at 2.81 Å
Na ×6; neighbours 6 Cl at 2.81 Å
Cl ×6; neighbours 3 Na at 2.81 Å, 3 K at 3.04 Å
Cl ×3; neighbours 6 Na at 2.81 Å
Cl ×6; neighbours 6 Na at 2.81 Å
Volume 232.5 Å³ per formula unit, formation energy -496 kcal/mol

---

Lu2P4O13
Space group C2/c (No. 15), 76 atoms in the conventional cell
Cell: a = 11.665 Å, b = 6.644 Å, c = 12.700 Å, β = 107.11 °
Lu ×8; neighbours 8 O at 2.17–2.61 Å
P ×8; neighbours 4 O at 1.48–1.59 Å
P ×8; neighbours 4 O at 1.49–1.58 Å
O ×8; neighbours 1 P at 1.51 Å, 2 Lu at 2.44–2.61 Å
O ×8; neighbours 1 P at 1.48 Å, 1 Lu at 2.19 Å
O ×8; neighbours 2 P at 1.56–1.58 Å
O ×8; neighbours 1 P at 1.52 Å, 2 Lu at 2.29–2.41 Å
O ×8; neighbours 1 P at 1.49 Å, 1 Lu at 2.17 Å
O ×8; neighbours 1 P at 1.52 Å, 2 Lu at 2.29–2.39 Å
O ×4; neighbours 2 P at 1.59 Å
Volume 235.2 Å³ per formula unit, formation energy -1308 kcal/mol

---

Cd6MnO8
Space group Fm-3m (No. 225), 60 atoms in the conventional cell
Cell: a = 9.202 Å
Mn ×4; neighbours 6 O at 1.94 Å
Cd ×24; neighbours 6 O at 2.30–2.33 Å
O ×8; neighbours 6 Cd at 2.30 Å
O ×24; neighbours 1 Mn at 1.94 Å, 4 Cd at 2.33 Å
Volume 194.8 Å³ per formula unit, formation energy -495 kcal/mol

---

MgCu5FeS4
Space group R3m (No. 160), 33 atoms in the conventional cell
Cell: a = 3.804 Å, c = 39.015 Å
Mg ×3; neighbours 6 S at 2.61–2.68 Å
Fe ×3; neighbours 4 S at 2.40–2.41 Å
Cu ×3; neighbours 4 S at 2.40 Å
Cu ×3; neighbours 4 S at 2.36–2.43 Å
Cu ×3; neighbours 4 S at 2.37–2.41 Å
Cu ×3; neighbours 3 S at 2.39 Å
Cu ×3; neighbours 4 S at 2.38 Å
S ×3; neighbours 4 Cu at 2.37–2.39 Å, 3 Fe at 2.40 Å
S ×3; neighbours 8 Cu at 2.36–2.41 Å
S ×3; neighbours 3 Cu at 2.39 Å, 1 Fe at 2.41 Å, 3 Mg at 2.61 Å
S ×3; neighbours 4 Cu at 2.40–2.43 Å, 3 Mg at 2.68 Å
Volume 163.0 Å³ per formula unit, formation energy -104 kcal/mol

---

MgSnVO4
Space group P1 (No. 1), 7 atoms in the conventional cell
Cell: a = 3.048 Å, b = 5.405 Å, c = 5.413 Å, α = 73.48 °, β = 89.06 °, γ = 89.06 °
Mg ×1; neighbours 4 O at 1.96–2.04 Å
V ×1; neighbours 6 O at 1.94–2.20 Å
Sn ×1; neighbours 5 O at 2.06–2.20 Å
O ×1; neighbours 1 V at 2.00 Å, 1 Mg at 2.04 Å, 2 Sn at 2.19 Å
O ×1; neighbours 2 Mg at 1.96 Å, 2 V at 2.10–2.20 Å
O ×1; neighbours 1 V at 2.00 Å, 1 Mg at 2.03 Å, 2 Sn at 2.19 Å
O ×1; neighbours 2 V at 1.94–2.02 Å, 1 Sn at 2.06 Å
Volume 85.5 Å³ per formula unit, formation energy -329 kcal/mol

---

LiTl6Si2O7
Space group P1 (No. 1), 16 atoms in the conventional cell
Cell: a = 5.122 Å, b = 8.414 Å, c = 8.583 Å, α = 118.52 °, β = 94.19 °, γ = 92.03 °
Li ×1; neighbours 3 O at 1.79–1.98 Å
Tl ×1; neighbours 2 O at 2.41–2.53 Å
Tl ×1; neighbours 3 O at 2.40–3.09 Å
Tl ×1; neighbours 3 O at 2.36–3.05 Å
Tl ×1; neighbours 4 O at 2.54–2.75 Å
Tl ×1; neighbours 3 O at 2.44–2.55 Å
Tl ×1; neighbours 3 O at 2.45–2.50 Å
Si ×1; neighbours 3 O at 1.58–1.60 Å
Si ×1; neighbours 4 O at 1.62–1.65 Å
O ×1; neighbours 1 Si at 1.60 Å, 4 Tl at 2.40–3.09 Å
O ×1; neighbours 1 Si at 1.59 Å, 3 Tl at 2.45–3.05 Å
O ×1; neighbours 1 Si at 1.58 Å, 1 Li at 1.79 Å, 1 Tl at 2.53 Å
O ×1; neighbours 1 Si at 1.63 Å, 3 Tl at 2.44–2.54 Å
O ×1; neighbours 1 Si at 1.62 Å, 2 Tl at 2.36–2.45 Å
O ×1; neighbours 1 Si at 1.64 Å, 1 Li at 1.89 Å, 2 Tl at 2.41–2.70 Å
O ×1; neighbours 1 Si at 1.65 Å, 1 Li at 1.98 Å, 3 Tl at 2.50–2.73 Å
'''
Weber’s last publication on the study of the Bible as personal formation, rather than just personal information, was a series of biblical meditations on the great Christian feasts: advent and Christmas, Holy Friday and Easter, Pentecost. Once again, Weber appeals to art, because “it makes visible”. In the autumn of life, he writes, “I was asked to write about the key biblical texts that have shaped me”.